Oct 22, 2005 14:01
Why is it called a soap opera when nobody sings?
Why does jello have a smell when you add the powder in the water, but when it "gels" the scent virtually disappears?
Can a unborn baby fart or burp?
If a baseball player hits a home run over the fence, but then dies before he can run around the bases, does the home run count?
If a General is a higher ranking officer than a Major, then why is a major illness worse than a general illness?
Why don't they make Root Beer flavored ice cream? Wouldn't it be better than root beer floats?
Why is there never a full English dinner or tea but there is always a full English breakfast?
What is the point in saying "may I ask" and then follow it up with a question?
Is it possible to be allergic to water?
When an atheist swears on a Bible before they testify in court do they have to tell the whole truth and nothing but the truth since they don't believe in God?
Why do cats like to dig their paws into something before they lay down on it?
If a pack of gum says that each piece is 10 calories, is that amount just chewing the gum, or also for swallowing it?
Why is there a little countdown (like 8, 7, 6, 5, 4) near the bottom of the copyright info page in the beginning of many books?
Why does the Easter bunny carry eggs? Rabbits don't lay eggs.
How come only your fingers and toes get wrinkly in the shower and nothing else does?
Isn't it weird that all year round your parents tell you not to play with fire, but on Independence Day they hand you a package of explosives, a lighter, and say have fun?
Are tomatoes fruits or vegetables?
How come lotion is colored, but when you put it on, it doesn't turn your skin that color?
Doesn't a lightning rod on top of church show a lack of faith?
Are there pink lemons that make pink lemonade?
(simulation data from elsewhere)
Calculated conformers (isolated molecules, atoms numbered as in the SMILES, hydrogens last, machine-learned potential, ±0.004 eV):

CS(=O)(=O)c1nsnc1NCc1c(F)cc(/C=N\O)cc1NO:

| conformer | shape | ΔE (eV) |
| --- | --- | --- |
| 1 | C1-S2-C5-N6 48°; N8-C9-N10-C11 -14°; C9-N10-C11-C12 -73°; N10-C11-C12-C13 -72°; C15-C16-C17-N18 -178°; hydrogen bond N10-H···O4 2.05 Å; hydrogen bond N22-H···N8 2.09 Å | 0.000 |
| 2 | C1-S2-C5-N6 -59°; N8-C9-N10-C11 -12°; C9-N10-C11-C12 -73°; N10-C11-C12-C13 -73°; C15-C16-C17-N18 -179°; hydrogen bond N10-H···O4 2.05 Å; hydrogen bond N22-H···N8 2.09 Å | 0.024 |
| 3 | C1-S2-C5-N6 -40°; N8-C9-N10-C11 16°; C9-N10-C11-C12 -176°; N10-C11-C12-C13 -113°; C15-C16-C17-N18 0°; hydrogen bond N10-H···O4 2.08 Å | 0.068 |
| 4 | C1-S2-C5-N6 40°; N8-C9-N10-C11 -15°; C9-N10-C11-C12 175°; N10-C11-C12-C13 115°; C15-C16-C17-N18 2°; hydrogen bond N10-H···O3 2.09 Å | 0.068 |

CSc1ncccc1Cc1ccccc1:

| conformer | shape | ΔE (eV) |
| --- | --- | --- |
| 1 | C1-S2-C3-N4 0°; C7-C8-C9-C10 0°; C8-C9-C10-C11 -90° | 0.000 |
| 2 | C1-S2-C3-N4 -3°; C7-C8-C9-C10 -106°; C8-C9-C10-C11 -140° | 0.025 |
| 3 | C1-S2-C3-N4 -2°; C7-C8-C9-C10 -73°; C8-C9-C10-C11 -72° | 0.045 |

O=C(CCCl)C(=O)Cc1ccncc1:

| conformer | shape | ΔE (eV) |
| --- | --- | --- |
| 1 | O1-C2-C3-C4 -129°; C2-C3-C4-Cl5 55°; O1-C2-C6-O7 -155°; C2-C6-C8-C9 75°; C6-C8-C9-C10 79° | 0.000 |
| 2 | O1-C2-C3-C4 2°; C2-C3-C4-Cl5 -180°; O1-C2-C6-O7 169°; C2-C6-C8-C9 -77°; C6-C8-C9-C10 98° | 0.016 |
| 3 | O1-C2-C3-C4 2°; C2-C3-C4-Cl5 178°; O1-C2-C6-O7 164°; C2-C6-C8-C9 -75°; C6-C8-C9-C10 -77° | 0.017 |
| 4 | O1-C2-C3-C4 -27°; C2-C3-C4-Cl5 -68°; O1-C2-C6-O7 -156°; C2-C6-C8-C9 75°; C6-C8-C9-C10 -92° | 0.017 |
| 5 | O1-C2-C3-C4 -19°; C2-C3-C4-Cl5 -71°; O1-C2-C6-O7 178°; C2-C6-C8-C9 -82°; C6-C8-C9-C10 100° | 0.019 |

NCNC(=O)[C@]1(S(N)(=O)=O)Oc2nsnc21:

| conformer | shape | ΔE (eV) |
| --- | --- | --- |
| 1 | H17-N1-C2-N3 -62°; N1-C2-N3-C4 68°; C2-N3-C4-O5 6°; N3-C4-C6-S7 121°; C4-C6-S7-N8 67°; hydrogen bond N8-H···O5 2.20 Å | 0.000 |
| 2 | H17-N1-C2-N3 -59°; N1-C2-N3-C4 -70°; C2-N3-C4-O5 1°; N3-C4-C6-S7 123°; C4-C6-S7-N8 66°; hydrogen bond N8-H···O5 2.20 Å | 0.017 |
| 3 | H17-N1-C2-N3 -157°; N1-C2-N3-C4 -141°; C2-N3-C4-O5 0°; N3-C4-C6-S7 122°; C4-C6-S7-N8 66°; hydrogen bond N8-H···O5 2.18 Å | 0.086 |

CP(C)c1ncc(O[C@H](NC(=O)N2CCCCC2)C(F)(F)F)[nH]1:

| conformer | shape | ΔE (eV) |
| --- | --- | --- |
| 1 | C1-P2-C4-N5 51°; C6-C7-O8-C9 -121°; C7-O8-C9-N10 -130°; O8-C9-N10-C11 77°; C9-N10-C11-O12 9°; hydrogen bond N23-H···O12 1.96 Å | 0.000 |
| 2 | C1-P2-C4-N5 -49°; C6-C7-O8-C9 -31°; C7-O8-C9-N10 -59°; O8-C9-N10-C11 106°; C9-N10-C11-O12 22° | 0.028 |
| 3 | C1-P2-C4-N5 -53°; C6-C7-O8-C9 -1°; C7-O8-C9-N10 -76°; O8-C9-N10-C11 120°; C9-N10-C11-O12 5° | 0.134 |
| 4 | C1-P2-C4-N5 51°; C6-C7-O8-C9 -5°; C7-O8-C9-N10 -75°; O8-C9-N10-C11 118°; C9-N10-C11-O12 5° | 0.136 |
| 5 | C1-P2-C4-N5 -52°; C6-C7-O8-C9 -3°; C7-O8-C9-N10 -75°; O8-C9-N10-C11 123°; C9-N10-C11-O12 0° | 0.140 |

N#CC/N=C/[N+](=O)[O-]:

| conformer | shape | ΔE (eV) |
| --- | --- | --- |
| 1 | C2-C3-N4-C5 -123°; N4-C5-N6-O7 -178° | 0.000 |
| 2 | C2-C3-N4-C5 178°; N4-C5-N6-O7 180° | 0.065 |

* * *

Computed conformers (gas phase, atoms numbered as in the SMILES, hydrogens last, machine-learned potential, ±0.004 eV)

COC[C@@](C)([C@@H]1C[C@@H](C#N)C[C@H]1Oc1nnco1)[C@H](N)C(F)(F)F

| conformer | shape | relative energy (eV) |
| --- | --- | --- |
Why do we say "heads up" when we actually duck?
Whats a question with no answer called?
How do "do not walk on grass" signs get there?
When a store has double doors why do they only let you use one of them?
If there was a crumb on the table and you cut it in half, would you have two crumbs or two halves of a crumb?
"What was Captian Hook's name before he had a hook for a hand?"
Do the actors on Unsolved Mysteries ever get arrested because they look just like the criminal they are playing?
Do bald people get dandruff?
Why doesn't baking soda freeze?
What if you were to ask a genie to grant you more than three wishes for one of you wishes?
If you made biscuits with chocolate milk instead of regular milk, would they taste chocolaty?
If you rented a movie and were late returning it and then you died would someone you knew or a family member have to pay the late fee?
Can a person with no ears wear glasses?
Do the actors in the re-enactments on Americas most wanted, ever get arrested (because they were seen on TV portraying the criminal)?
Are people who are allergic to nuts allergic to coconuts too?
If someone's peeing and halfway through they die, would they keep pissing or stop?
How come French fries are not considered vegetables, since they are just deep fried potatoes?
Can you still say "Put it where the sun don't shine " on a nude beach?
Do Jewish vampires avoid crosses or Stars of David?
Why is it that when adults have multiple personalities it's schizophrenia, but when a child has imaginary friends it's cute?
If you swallow a burp does it turn into a fart?
Can you put a gay man in a straight jacket?
Do they have burglar alarms at Christian bookstores?
Why do bullies always ask "what’s your problem" when they're obviously not going to solve it?
Do stairs go up or down?
When people say, "I’m so tired it's not even funny" or "my head hurts so much it's not even funny", why would it even be funny in the first place?
Why is there a top line on lined paper if we never use it?
Do coffins have lifetime guarantees?
Why do the numbers on phones go down while the numbers on calculators go up?
If Hooters were to become a door-to-door service would they have to change
their name to Knockers?
If the sky is the limit, then what is space, over the limit?
Are children who act in rated 'R' movies allowed to see them?
Can you make a candle out of your earwax?
When French people swear do they say pardon my English?
Aren't the 'good things that come to those who wait' just the leftovers from the people that got there first?
If the swat team breaks down your door do they have to replace it later?
Can a fire truck park in the fire lane?
Can it be cloudy and foggy at the same time?
"Cute as a button" Is that supposed to be a compliment? Since when are buttons cute?
Can you breathe out of your nose and mouth at the same time?
Are marbles made of marble?
Why does the last piece of ice always stick to the bottom of the cup?
If you pay for a vacation and your plane crashes on the way there, do you get you money back? (Granted you lived)
Why did Yankee Doodle name the feather in his hat Macaroni?
Thats all...